== Data ==
____________
Crystal structures (calculated, ±0.7 kcal/mol per atom)

### Gd7Br3O18
Space group P1 (No. 1), 56 atoms in the conventional cell
Cell: a = 3.676 Å, b = 16.152 Å, c = 16.705 Å, α = 112.19 °, β = 93.01 °, γ = 96.12 °
Gd ×1; neighbours 6 O at 2.27–2.71 Å, 3 Br at 2.88–3.16 Å
Gd ×1; neighbours 6 O at 2.27–2.72 Å, 3 Br at 2.87–3.15 Å
Gd ×1; neighbours 6 O at 2.21–2.47 Å
Gd ×1; neighbours 6 O at 2.19–2.53 Å
Gd ×1; neighbours 7 O at 2.24–3.23 Å, 3 Br at 2.91–3.02 Å
Gd ×1; neighbours 6 O at 2.25–2.47 Å, 3 Br at 2.91–3.01 Å
Gd ×1; neighbours 8 O at 2.27–2.52 Å
Gd ×1; neighbours 8 O at 2.27–2.50 Å
Gd ×1; neighbours 9 O at 2.18–2.82 Å
Gd ×1; neighbours 9 O at 2.19–2.79 Å
Gd ×1; neighbours 9 O at 2.18–3.21 Å
Gd ×1; neighbours 9 O at 2.15–3.18 Å
Gd ×1; neighbours 8 O at 2.15–2.55 Å
Gd ×1; neighbours 8 O at 2.15–2.58 Å
Br ×1; neighbours 2 O at 1.96–2.19 Å
Br ×1; neighbours 2 O at 1.95–2.08 Å
Br ×1; neighbours 3 Gd at 2.91–3.02 Å
Br ×1; neighbours 3 Gd at 2.91–3.01 Å
Br ×1; neighbours 3 Gd at 2.87–3.15 Å
Br ×1; neighbours 3 Gd at 2.88–3.16 Å
O ×1; neighbours 1 O at 1.51 Å, 3 Gd at 2.25–2.48 Å
O ×1; neighbours 1 O at 1.51 Å, 3 Gd at 2.24–2.50 Å
O ×1; neighbours 1 O at 1.51 Å, 3 Gd at 2.38–2.47 Å
O ×1; neighbours 1 O at 1.51 Å, 3 Gd at 2.38–2.48 Å
O ×1; neighbours 1 Br at 1.95 Å, 3 Gd at 2.40–2.53 Å
O ×1; neighbours 1 Br at 1.96 Å, 3 Gd at 2.36–2.44 Å
O ×1; neighbours 1 O at 1.51 Å, 3 Gd at 2.29–2.49 Å
O ×1; neighbours 1 O at 1.51 Å, 3 Gd at 2.28–2.49 Å
O ×1; neighbours 1 Br at 2.08 Å, 3 Gd at 2.28–2.47 Å
O ×1; neighbours 1 Br at 2.19 Å, 3 Gd at 2.25–2.38 Å
O ×1; neighbours 1 O at 1.34 Å, 2 Gd at 2.44–2.46 Å
O ×1; neighbours 1 O at 1.34 Å, 2 Gd at 2.45–2.47 Å
O ×1; neighbours 3 Gd at 2.28–2.40 Å
O ×1; neighbours 3 Gd at 2.28–2.39 Å
O ×1; neighbours 1 O at 1.34 Å, 3 Gd at 2.44–3.18 Å
O ×1; neighbours 1 O at 1.34 Å, 3 Gd at 2.44–3.21 Å
O ×1; neighbours 1 O at 1.51 Å, 3 Gd at 2.36–2.50 Å
O ×1; neighbours 1 O at 1.51 Å, 3 Gd at 2.35–2.52 Å
O ×1; neighbours 1 O at 1.34 Å, 2 Gd at 2.43–2.47 Å
O ×1; neighbours 1 O at 1.34 Å, 2 Gd at 2.43–2.47 Å
O ×1; neighbours 1 O at 1.51 Å, 3 Gd at 2.27–2.72 Å
O ×1; neighbours 1 O at 1.51 Å, 3 Gd at 2.27–2.71 Å
O ×1; neighbours 3 Gd at 2.18–2.20 Å
O ×1; neighbours 3 Gd at 2.15–2.23 Å
O ×1; neighbours 1 O at 1.34 Å, 3 Gd at 2.54–2.79 Å
O ×1; neighbours 1 O at 1.34 Å, 3 Gd at 2.55–2.82 Å
O ×1; neighbours 1 O at 1.51 Å, 3 Gd at 2.35–2.54 Å
O ×1; neighbours 1 O at 1.51 Å, 3 Gd at 2.33–2.59 Å
O ×1; neighbours 3 Gd at 2.18–2.29 Å
O ×1; neighbours 3 Gd at 2.19–2.29 Å
O ×1; neighbours 1 O at 1.51 Å, 3 Gd at 2.28–2.58 Å
O ×1; neighbours 1 O at 1.51 Å, 3 Gd at 2.28–2.55 Å
O ×1; neighbours 4 Gd at 2.15–3.23 Å
O ×1; neighbours 3 Gd at 2.15–2.23 Å
O ×1; neighbours 1 O at 1.51 Å, 3 Gd at 2.33–2.42 Å
O ×1; neighbours 1 O at 1.51 Å, 3 Gd at 2.34–2.41 Å
Volume 454.3 Å³ per formula unit, formation energy -1387 kcal/mol

### Gd3Si2S8Br
Space group C2/c (No. 15), 56 atoms in the conventional cell
Cell: a = 15.427 Å, b = 7.498 Å, c = 10.691 Å, β = 99.08 °
Gd ×8; neighbours 8 S at 2.84–3.00 Å, 1 Br at 3.37 Å
Gd ×4; neighbours 8 S at 2.82–3.44 Å, 1 Br at 2.90 Å
Si ×8; neighbours 4 S at 2.10 Å
S ×8; neighbours 1 Si at 2.10 Å, 3 Gd at 2.82–3.00 Å
S ×8; neighbours 1 Si at 2.12 Å, 3 Gd at 2.85–2.94 Å
S ×8; neighbours 1 Si at 2.10 Å, 3 Gd at 2.84–3.44 Å
S ×8; neighbours 1 Si at 2.10 Å, 3 Gd at 2.82–2.94 Å
Br ×4; neighbours 3 Gd at 2.90–3.37 Å
Volume 305.3 Å³ per formula unit, formation energy -550 kcal/mol

### GeBr2
____________

== Task ==
Write out the material before this again, unchanged.

== Answer ==
Crystal structures (calculated, ±0.7 kcal/mol per atom)

### Gd7Br3O18
Space group P1 (No. 1), 56 atoms in the conventional cell
Cell: a = 3.676 Å, b = 16.152 Å, c = 16.705 Å, α = 112.19 °, β = 93.01 °, γ = 96.12 °
Gd ×1; neighbours 6 O at 2.27–2.71 Å, 3 Br at 2.88–3.16 Å
Gd ×1; neighbours 6 O at 2.27–2.72 Å, 3 Br at 2.87–3.15 Å
Gd ×1; neighbours 6 O at 2.21–2.47 Å
Gd ×1; neighbours 6 O at 2.19–2.53 Å
Gd ×1; neighbours 7 O at 2.24–3.23 Å, 3 Br at 2.91–3.02 Å
Gd ×1; neighbours 6 O at 2.25–2.47 Å, 3 Br at 2.91–3.01 Å
Gd ×1; neighbours 8 O at 2.27–2.52 Å
Gd ×1; neighbours 8 O at 2.27–2.50 Å
Gd ×1; neighbours 9 O at 2.18–2.82 Å
Gd ×1; neighbours 9 O at 2.19–2.79 Å
Gd ×1; neighbours 9 O at 2.18–3.21 Å
Gd ×1; neighbours 9 O at 2.15–3.18 Å
Gd ×1; neighbours 8 O at 2.15–2.55 Å
Gd ×1; neighbours 8 O at 2.15–2.58 Å
Br ×1; neighbours 2 O at 1.96–2.19 Å
Br ×1; neighbours 2 O at 1.95–2.08 Å
Br ×1; neighbours 3 Gd at 2.91–3.02 Å
Br ×1; neighbours 3 Gd at 2.91–3.01 Å
Br ×1; neighbours 3 Gd at 2.87–3.15 Å
Br ×1; neighbours 3 Gd at 2.88–3.16 Å
O ×1; neighbours 1 O at 1.51 Å, 3 Gd at 2.25–2.48 Å
O ×1; neighbours 1 O at 1.51 Å, 3 Gd at 2.24–2.50 Å
O ×1; neighbours 1 O at 1.51 Å, 3 Gd at 2.38–2.47 Å
O ×1; neighbours 1 O at 1.51 Å, 3 Gd at 2.38–2.48 Å
O ×1; neighbours 1 Br at 1.95 Å, 3 Gd at 2.40–2.53 Å
O ×1; neighbours 1 Br at 1.96 Å, 3 Gd at 2.36–2.44 Å
O ×1; neighbours 1 O at 1.51 Å, 3 Gd at 2.29–2.49 Å
O ×1; neighbours 1 O at 1.51 Å, 3 Gd at 2.28–2.49 Å
O ×1; neighbours 1 Br at 2.08 Å, 3 Gd at 2.28–2.47 Å
O ×1; neighbours 1 Br at 2.19 Å, 3 Gd at 2.25–2.38 Å
O ×1; neighbours 1 O at 1.34 Å, 2 Gd at 2.44–2.46 Å
O ×1; neighbours 1 O at 1.34 Å, 2 Gd at 2.45–2.47 Å
O ×1; neighbours 3 Gd at 2.28–2.40 Å
O ×1; neighbours 3 Gd at 2.28–2.39 Å
O ×1; neighbours 1 O at 1.34 Å, 3 Gd at 2.44–3.18 Å
O ×1; neighbours 1 O at 1.34 Å, 3 Gd at 2.44–3.21 Å
O ×1; neighbours 1 O at 1.51 Å, 3 Gd at 2.36–2.50 Å
O ×1; neighbours 1 O at 1.51 Å, 3 Gd at 2.35–2.52 Å
O ×1; neighbours 1 O at 1.34 Å, 2 Gd at 2.43–2.47 Å
O ×1; neighbours 1 O at 1.34 Å, 2 Gd at 2.43–2.47 Å
O ×1; neighbours 1 O at 1.51 Å, 3 Gd at 2.27–2.72 Å
O ×1; neighbours 1 O at 1.51 Å, 3 Gd at 2.27–2.71 Å
O ×1; neighbours 3 Gd at 2.18–2.20 Å
O ×1; neighbours 3 Gd at 2.15–2.23 Å
O ×1; neighbours 1 O at 1.34 Å, 3 Gd at 2.54–2.79 Å
O ×1; neighbours 1 O at 1.34 Å, 3 Gd at 2.55–2.82 Å
O ×1; neighbours 1 O at 1.51 Å, 3 Gd at 2.35–2.54 Å
O ×1; neighbours 1 O at 1.51 Å, 3 Gd at 2.33–2.59 Å
O ×1; neighbours 3 Gd at 2.18–2.29 Å
O ×1; neighbours 3 Gd at 2.19–2.29 Å
O ×1; neighbours 1 O at 1.51 Å, 3 Gd at 2.28–2.58 Å
O ×1; neighbours 1 O at 1.51 Å, 3 Gd at 2.28–2.55 Å
O ×1; neighbours 4 Gd at 2.15–3.23 Å
O ×1; neighbours 3 Gd at 2.15–2.23 Å
O ×1; neighbours 1 O at 1.51 Å, 3 Gd at 2.33–2.42 Å
O ×1; neighbours 1 O at 1.51 Å, 3 Gd at 2.34–2.41 Å
Volume 454.3 Å³ per formula unit, formation energy -1387 kcal/mol

### Gd3Si2S8Br
Space group C2/c (No. 15), 56 atoms in the conventional cell
Cell: a = 15.427 Å, b = 7.498 Å, c = 10.691 Å, β = 99.08 °
Gd ×8; neighbours 8 S at 2.84–3.00 Å, 1 Br at 3.37 Å
Gd ×4; neighbours 8 S at 2.82–3.44 Å, 1 Br at 2.90 Å
Si ×8; neighbours 4 S at 2.10 Å
S ×8; neighbours 1 Si at 2.10 Å, 3 Gd at 2.82–3.00 Å
S ×8; neighbours 1 Si at 2.12 Å, 3 Gd at 2.85–2.94 Å
S ×8; neighbours 1 Si at 2.10 Å, 3 Gd at 2.84–3.44 Å
S ×8; neighbours 1 Si at 2.10 Å, 3 Gd at 2.82–2.94 Å
Br ×4; neighbours 3 Gd at 2.90–3.37 Å
Volume 305.3 Å³ per formula unit, formation energy -550 kcal/mol

### GeBr2